What can I do with a Library Card?

Free Wifi

Free wifi in all of our branches as well as PCs and Chromebooks


Place Holds

Place holds through the website to reserve materials

Access to Computers and Printers

Use Library computers and printers

Access to all MPL Locations

Use any branch of the Milton Public Library

Request Materials

Request materials through InterLibrary Loan service

Borrow Items

Books, video games, sensory kits, wi-fi hot spots, sports equipment, and much more!

What can I borrow?

  • Books, Large Print, Board Books, and Graphic Novels
  • Digital materials: including eBooks, eAudiobooks, eMusic, eVideo, eLearning, eMagazines and research resources
  • Audiobook CDs
  • DVDs
  • Video Games: Wii, WiiU, Switch, PS3, PS4, PS5, XBox360, Xbox One, XBoxSeriesX
  • Music CDs
  • Kits including pedometers and Kill-a-Watt appliance metres
Item TypeLoan Period
Most items21 days
DVDs7 days
Electronic games7 days
Frequent flyer books7 days
Frequent flyer DVDs2 days
Sports equipment7 days
Park passes7 days
Gaming consoles7 days

Borrowing Limits

Patron TypeNumber of Items
Milton Residents, those who work or go to school in Milton50 items
Halton Region Reciprocal Borrowers and Wellington County Reciprocal Borrowers50 items
Group Home/Shelter2 items
E. C. Drury Resident Students5 items
Hamilton Public Library Reciprocal Borrowers8 items

Unavailable Items

If there is an item in the MPL catalogue that is currently not available for borrowing, there are two ways that we can make it available for you.

Pasted in at this point: a table of results
Crystal structures (computed, from a machine-learned potential, ±0.7 kcal/mol per atom)

Li4Fe5O10
Space group P1 (No. 1), 19 atoms in the conventional cell
Cell: a = 5.052 Å, b = 5.074 Å, c = 7.750 Å, α = 108.76 °, β = 101.45 °, γ = 100.92 °
Li ×1 at 0.2164 0.9222 0.4190; neighbours 6 O at 2.04–2.28 Å
Li ×1 at 0.5035 0.4977 0.5049; neighbours 6 O at 2.00–2.24 Å
Li ×1 at 0.6200 0.7171 0.2243; neighbours 6 O at 2.00–2.31 Å
Li ×1 at 0.7717 0.0990 0.5939; neighbours 6 O at 2.02–2.25 Å
Fe ×1 at 0.1020 0.7207 0.6876; neighbours 6 O at 1.90–2.16 Å
Fe ×1 at 0.0014 0.4904 0.9904; neighbours 6 O at 1.94–2.08 Å
Fe ×1 at 0.6805 0.8699 0.8867; neighbours 6 O at 1.91–2.15 Å
Fe ×1 at 0.3060 0.1077 0.1090; neighbours 6 O at 1.97–2.08 Å
Fe ×1 at 0.8983 0.3117 0.3126; neighbours 6 O at 1.76–2.24 Å
O ×1 at 0.0400 0.0957 0.8623; neighbours 4 Fe at 2.00–2.08 Å, 1 Li at 2.25 Å
O ×1 at 0.1120 0.3075 0.5200; neighbours 2 Fe at 1.76–2.10 Å, 3 Li at 2.07–2.12 Å
O ×1 at 0.3388 0.7223 0.9527; neighbours 4 Fe at 1.98–2.16 Å, 1 Li at 2.31 Å
O ×1 at 0.2230 0.4740 0.2343; neighbours 3 Fe at 1.97–2.03 Å, 3 Li at 2.18–2.28 Å
O ×1 at 0.4566 0.8766 0.6599; neighbours 2 Fe at 1.90 Å, 3 Li at 2.00–2.12 Å
O ×1 at 0.5599 0.1113 0.3394; neighbours 2 Fe at 1.90–1.97 Å, 4 Li at 2.02–2.12 Å
O ×1 at 0.7852 0.5186 0.7634; neighbours 3 Fe at 1.94–2.02 Å, 2 Li at 2.09–2.17 Å
O ×1 at 0.6788 0.2880 0.0731; neighbours 4 Fe at 1.92–2.15 Å, 1 Li at 2.22 Å
O ×1 at 0.8642 0.6971 0.4535; neighbours 2 Fe at 1.92–1.97 Å, 4 Li at 2.00–2.17 Å
O ×1 at 0.9519 0.8875 0.1378; neighbours 4 Fe at 2.02–2.24 Å, 2 Li at 2.07–2.25 Å
Volume 177.4 Å³ per formula unit, formation energy -801 kcal/mol

Li3Fe3O8
Space group Imm2 (No. 44), 28 atoms in the conventional cell
Cell: a = 5.654 Å, b = 5.657 Å, c = 8.235 Å
Li ×4 at 0.0000 0.7441 0.2506; neighbours 6 O at 1.97–2.05 Å
Li ×2 at 0.5000 0.0000 0.1367; neighbours 4 O at 1.89–1.95 Å
Fe ×4 at 0.7554 0.0000 0.4932; neighbours 6 O at 1.71–1.94 Å
Fe ×2 at 0.5000 0.5000 0.3569; neighbours 4 O at 1.81–1.94 Å
O ×4 at 0.0000 0.2706 0.0017; neighbours 3 Fe at 1.94 Å, 1 Li at 2.05 Å
O ×4 at 0.7546 0.0000 0.2859; neighbours 1 Fe at 1.71 Å, 3 Li at 1.89–2.03 Å
O ×4 at 0.7540 0.5000 0.2238; neighbours 2 Fe at 1.81–1.90 Å, 2 Li at 1.97 Å
O ×4 at 0.0000 0.7804 0.4980; neighbours 2 Fe at 1.86 Å, 2 Li at 1.95–2.05 Å
Volume 131.7 Å³ per formula unit, formation energy -500 kcal/mol

LiFeO3
Space group C2/m (No. 12), 20 atoms in the conventional cell
Cell: a = 12.373 Å, b = 2.791 Å, c = 5.839 Å, β = 102.32 °
Li ×2 at 0.5000 0.0000 0.0000; neighbours 6 O at 2.05–2.09 Å
Li ×2 at 0.5000 0.0000 0.5000; neighbours 6 O at 2.03–2.16 Å
Fe ×4 at 0.1670 0.0000 0.8175; neighbours 6 O at 1.72–1.98 Å
O ×4 at 0.4753 0.5000 0.2409; neighbours 1 Fe at 1.72 Å, 4 Li at 2.03–2.05 Å
O ×4 at 0.3278 0.0000 0.9549; neighbours 3 Fe at 1.92–1.98 Å, 1 Li at 2.09 Å
O ×4 at 0.3228 0.0000 0.3760; neighbours 2 Fe at 1.82 Å, 1 Li at 2.16 Å
Volume 49.3 Å³ per formula unit, formation energy -161 kcal/mol

LiFe2O4
Space group P1 (No. 1), 56 atoms in the conventional cell
Cell: a = 8.163 Å, b = 8.179 Å, c = 8.227 Å, α = 90.09 °, β = 90.24 °, γ = 90.03 °
Li ×1 at 0.3759 0.1261 0.1204; neighbours 6 O at 2.04–2.13 Å
Li ×1 at 0.7482 0.2522 0.2487; neighbours 4 O at 1.92–1.96 Å
Li ×1 at 0.2484 0.7476 0.2533; neighbours 4 O at 1.91–1.97 Å
Li ×1 at 0.8814 0.8733 0.3745; neighbours 6 O at 2.03–2.15 Å
Li ×1 at 0.6185 0.3758 0.6302; neighbours 6 O at 2.02–2.12 Å


If an item you want to borrow is not available, you can place a hold and we will notify you when it becomes available. Please make sure to pick up your held items on time to avoid applicable fines.

Learn More About Placing Holds

InterLibrary Loan

If you want to borrow an item that is not in the catalogue, you can use the inter-library loan to request it from another library.

Learn More About InterLibrary Loans

Reciprocal Borrowing

You may use your Milton library card without charge at the following public libraries: Oakville, Burlington, Halton Hills, Hamilton and Wellington County. You must show your Milton library card and be registered in their database.

Learn More About Reciprocal Borrowing

Renewing Materials

We understand that at times you will need some extra time with the items you borrow from the Library. There are three convenient ways to renew your borrowed items – online through My Account, via our mobile app or through our automated phone system.

Each renewal period extends the due date by the same length of time as you originally borrowed the item. Please check our Load Periods for more information.

  1. Most items that you borrow can be renewed two times, as long as there are sufficient copies available and they are not requested by another patron.
  2. Each renewal extends the due date by the same length of time as you originally borrowed the item. Please check our Load Periods for more information.
  3. Patrons must return the items after two renewals.
  4. If the patron would like to return and borrow the same item again, this can be done, if there are no other patrons requesting the item.
  5. Frequent Flyer materials cannot be renewed.

How do I renew items?

Most items that you borrow can be renewed two or three times as long as there are sufficient copies available.

Each renewal extends the due date by the same length of time as you originally borrowed the item for, e.g. an additional 21 days for most books, an additional 7 days for most DVDs.

  1. Login To Your Account
  2. Select “Login” at the top right-hand corner
  3. Enter your username or full barcode from your library card
  4. Enter PIN (usually the last four digits of your telephone number)
  5. Click Submit
  6. Sign in to your account.
  7. Select the Checkouts section.
  8. Please check the box on the left for the items you would want to renew
  9. Click “Renew Marked” or “Renew All’
  1. Go to “My Account”
  2. Select “View My Record”
  3. Select “Your Patron Card” from the presented options
  4. Click “My Checkouts”
  5. Highlight the items you want to renew
  6. Click “Renew Selected” on the right corner at the top
  7. A pop-up message appears with the updated due date

An automated Phone System enables you to use your touch-tone telephone to renew items. Here’s how:

  1. Dial 905-875-2665 which is our regular phone number
  2. Select 6 to renew items
  3. Enter your 14-digit library card number and PIN when prompted Notre: your PIN is usually the last four digits of your phone number
  4. Follow the prompts
  • You have already renewed the item the maximum number of times
  • It is a popular item with a waiting list and no available copies
  • It is a popular item with a waiting list, and the “available” copies are not copies that can fill holds
  • It was borrowed through Interlibrary Loan
  • Your library card has expired. Renew your card.

Returning Materials

Borrowed items from the Milton Public Library need to be returned to one of our locations (regardless of where you checked it out) by their due date. Items can be returned in-person or through external book drops, available 24 hours, 7 days a week. If a Milton Public Library item is returned to another library system in error, the cardholder is responsible for all fines and associated charges.

Lost and Damaged Items

  • The full cost of the item plus a processing fee of $5.00 per item will be charged.
  • A charge of $5.00 will be levied for lost DVD and CD cases.
  • Use of Library AV Materials: The Milton Public Library is not responsible for any damage to patron’s audio visual equipment as a result of using library audio visual material.


When items are not returned by their due date, fines will be applied to your account based on the type of item(s) you have borrowed. To allow other patrons to enjoy materials, please return your items before or by the due date.

Item TypeFine Amount per day (unless otherwise noted)Max
Regular materials (Adults)$0.25$10
Regular material (Children)$0.25$10
Frequent flyer DVDs$2$20
Frequent flyer books$1$10
Adult & Children's Kits$1$10
Sports equipment$5$50
Park passes$5$50
Gaming consoles$5$50
Radon Detectors$5$50
WiFi Hotspot$5$50
Thermal Camera$5$50
Non-pick-up of holds$1 per item
ILLO non-pickup$1 per item


The majority of items and services available at the Milton Public Library are free to patrons of Milton Public Library. A few of our services require a fee, which can be paid for at each location. Please ask a member of our staff for assistance.

ItemFee Amount
Black and white printing$0.20 per side, per page
Colour printing$0.40 per side, per page
3D prints$1.00 to initiate and $0.50 for every 15 minutes of printing time thereafter
Non-resident card registration$55 per year; $40+HST per student
Lost or damaged itemsReplacement cost + $5.00 processing fee
Exam proctoring$45+HST